# Material
Proton affinities (calculated, gas phase, 298.15 K, ±2 kJ/mol)

**COC(=O)CN(C)C=O**

ion formed: atom, proton affinity (kJ/mol)
COC(=O)CN(C)C=[OH+]: O, 896.7

**C#Cc1ncccc1CC#N**

C#Cc1[nH+]cccc1CC#N: N, 912.5
C#Cc1ncccc1CC#[NH+]: N, 802.2

**CC(=O)CC(O)Br**

CC(=[OH+])CC(O)Br: O, 826.8

# Request
Starting at the line with "C#Cc1[nH+]cccc1CC#N: N,", write out the rest of the lines further up.

# Reply
C#Cc1[nH+]cccc1CC#N: N, 912.5
C#Cc1ncccc1CC#[NH+]: N, 802.2

**CC(=O)CC(O)Br**

CC(=[OH+])CC(O)Br: O, 826.8

Kids, Guns & the Law

In my most recent “Gun Law Podcast”, I interview three young ladies, ages 10-14, who enjoy shooting guns for sport and hunting. They are normal girls who get good grades, participate in other, more traditional “girl” activities such as cooking, swim team, and playing musical instruments. All three girls have at least one thing in common beyond their enjoyment of firearms: confidence. They are not shy, insecure, or suffering from common “girl” afflictions imposed on them by our modern society. I have no doubt that when these women are old enough to carry concealed, they would not hesitate to protect themselves against an attacker.

And yet, in the State of Idaho and other states around the country, if any of these young women displayed “thoughts” about guns at their unprotected, public schools they risk punishment, including suspension. If they choose to attend college (and all three of them have told me they will), they risk expulsion for carrying a firearm to defend themselves on campus. While their parents have taught and continue to teach them to be strong, responsible women, our laws and government school systems are adversely working to teach them to fear and rely on others.

When I first read about schools expelling kids for such frivolous acts as using fingers as “guns” while playing “cops and robbers”, wearing pro-Second Amendment T-shirts, or using partially eaten pastries as toy weapons, I couldn’t believe those stories were true. Make no mistake, our government is indoctrinating our children through “zero tolerance weapons policies” to believe that weapons are bad. Unless, of course, the weapon is in the hand of a government official.

Instead of teaching our children that any thought about guns is wrong, we need to empower them with knowledge and teach them responsibility and ethics.

At least one state this session is taking action to protect children from being punished for thinking about guns. Oklahoma House Bill 2351, titled the “Common Sense Zero Tolerance Act”, prohibits federally funded schools from “punishing, humiliating, intimidating, being condescending to, bullying or suspending students who think about guns. The drafters of this bill should also be applauded for their fantastic title, which plays on the Obama Administration’s anti-gun lobbying efforts while its text resists those same tyrannical government efforts.

A similar bill was proposed by Rep. Stockman in July 2013 in the 113th Congress, House of Representatives. That Act is titled the “Student Protection Act”. The bill states as a congressional finding that “so-called ‘zero-tolerance’ weapons policies in federally funded schools are being used to teach children to be afraid of inanimate objects that are shaped like guns” and cites examples of such punishment being inflicted upon children around the country.

Like the Oklahoma bill, it would prevent federally funded educational institutions from punishing students as a result of brandishing a pastry shaped as a gun, possessing small toy guns, using fingers or hands to simulate a gun, wearing a T-shirt that supports Second Amendment rights, drawing pictures of guns or possessing images of a gun, or using a writing utensil to simulate a firearm. Sound common sense enough? Unfortunately, the bill has no co-sponsors, and according to, it has a mere 3% chance of getting past committee and a 1% chance of being enacted. Do you think children should be taught to fear guns unless they are in the hands of a government official? If not, have you called your congressmen and women and asked them to support this bill?

There is discussion about proposing a Student Protection Act in Idaho as well, our children are not immune to the governmental indoctrination: punishment has been doled out in our schools to students who have engaged in the conduct described above, including suspension. Note that not all incidents are publicized.

While, as described above, some officials are doing what they can to protect our children from the government, others are focusing efforts on protecting them from criminals. While arming school teachers sounds to many conservatives like an act of common sense, in Northern Idaho, Chairman Youngdahl of the Lake Pend Orielle School District is facing a recall for proposing a plan to arm school staff and teachers. Contrast this action with legislation in other states to arm teachers (ie South Dakota and Arizona).

Finally, the media has now released information about the Idaho “campus carry” bill. The current prohibition against carrying on campus affects more than the students. It affects everyone who treads upon the college or university property. The facts and figures do not lie: mass shootings occur in gun-free zones. Prohibiting firearms on campuses makes people on campus vulnerable to attack. At the time of writing this article, the text of the bill has not been released to the public, so the pros and cons of the pending bill cannot be analyzed.

We cannot continue to have a “take what we can get” attitude. While the legislative process can be tedious, corrupt, and controlled by organizations other than “we the people”, “we the people” still cast the votes. We cannot remain satisfied with mediocre, compromised legislation or the politicians who support it. We cannot continue to sit back and watch what is happening on the news without taking action. Some of our politicians have what it takes to stand up for what’s right, and others do not. You are responsible for educating yourself and finding out who will be your voice. Will you elect a constitutional conservative or a sell-out? You will make a difference if you educate yourself, educate others, and vote. Join zero tolerance, pro-Second Amendment organizations such as Gun Owners of America on the national level or the Idaho Second Amendment Alliance at the state level and educate yourself. Don’t be afraid to speak up. We are far from alone in this effort.